X MAS .... date 25 DECEMBER 2010...
Stories... about ..xpdc...ion
Before going much further... oK ...... viewers..
I'm NO journalist... neither GOOD... writer...
Speak..UP.... what's UP in MIND..... just that...
D' barrier..... is language... unrealistic weak...VOCABULARY
YOU may LIKE it.......
YOU may HATE it....... MIND Uuu..
My concept ....
if ever U have been around at Hype Park Corner, London... Saturday.. Peoples' FREE speeches.. orators.. speak all topics... speak from their heart.... about... sensitive topics ...politics.. religions.. racials.. discrimination.... condemning governments... etc ..so ..nn so
..GOT ...points there..
BUT....Consider.. MAD.. here...
MINE too ...if Uuu like.. listen.. or otherwise.. walk away.. No BOTHER...
In addition..FREE LESSONs here... my blog contains.... like..
...... dot...dot... no meaning... eeh... writing style.. ok ...nor...trade mark..
Uuu .... you
TQ ....... thank you
Q ......... queue
lol ....... laugh out loud
WC... toilet.. or sound weesay..to Banja... English as WATER CLOSET
ha..ha.. eeh.. wow.. yow.. ooh..... wa so many.. just expressions like cartoons in COMIC books ....cartoons never die...
more...!!!! ... Uu have to look out u self...
Ok..... enough... is enough..
...a long journey today... NOT yet known.. where were we... by night fell... but convoy....NOT in too hurry...
Morning began with... ... my car starter... ok but..had to knock.. knock..!! meaning... not really happy starting car's engine ...still had difficulty with starter .......
By 7.00 am....
Everybody cheerer after long rest last night.... got ... morning breakfast... be ready to continue... loong drove ... |
Half hour passed.. looking for SOLAR.... few stations... BUT fully ...Q
NOT to waste... just d' side stalls ...many.. reserved their... solar to fast...hurry..quick...buyers.. coz..d' price cost much comparing d' near by PERTAMINA Filling Station... |
Once stopped...... all cars stopped..
As possible... cars refilled... so why NOT.. long tiring journey as expected today.... nn hardly Fuel Filling Stations around... ??? |
Already describe bike's usage ...here .. previous blog.. anywhere..
MOVING hawker... using bike.. NOT rare here.. Making money.. selling everything for living... so do customers coming nn buying daily groceries... as if... at a super market....
Stall selling FRUITs... obvious... NOT local grown fruits.... imported.. too |
Captures many photos... on bikes.. nn some already published... previous blog... LOVED them anyhow...
NO Fuel Filling Station... bUT ...YET.... FUEL purchasable easily....
Road side stalls gained profits... selling fuel in bottles... containers...
One liter.... FIVE... TWENTY .....nn biggest about 35 liters...
Noon 12... Stopped here.. a place called Simpang 3..PEMBUANG HULU ...for quick lunch...
...D' Eating House unprepared... coz.. quite a number of people.. so.. NOT to waste times.... voluntary cooks came up helping... |
By 2.30pm... approaching d' Arch....a welcome.. ' Selamat Datang '.... Gate Way in to another province.... KOTAWARINGIN BARAT
Here..d' ROAD was excellent... smooth fast driving.... nn few vehicles passed through d' route.. Forest already being cleared...nn replaced by...OIL Plantation....as seen in these photos.... left - right road .. |
A MUST refilled SOLAR... another far ... more kilometers to go.... expecting d' worst..
Buying here much cheaper... ONLY cost us Rp6,000 @ liter so... bought 30 liters... for ...Rp195,000.. Heey... be careful..... !!!! NO SMOKING... lol.. D' smoothness road...now changed to reddish sandy soil.... nn trees grew to d' foot road.. as seen here.. |
Quiet day... NO passing vehicles...
When d' lead car stopped.. so did... all d' reminder 13 cars stopped... follow d' leader.. lol. NICE...nn calm area.. just suitable... anybody LOOKING for... WC... ???. |
Just continued d' journey ... why went d' other way... by passed d' newly built concrete bridge.. ??
Simple reason... d' soil looked WET.... we did NOT want any trouble at this time.. ...looking old road track still GOOD to follow...
Another rest ..as radio called all to stop.... Hj Mohammad NOOR had to clean nn blow out d' AIR FILTER.. It could cause inconsistency.. nn sudden lost engine's power... so d' best to wash away all dirts.... |
KUNDANGAN...... 6.30 pm.. arrival........ seeing....
Typical.. easy transportation.. for all convenience was to share what others did NOT have..
D' scene where...full housed... NOT meant for passengers vehicles were common here... even elder with two young pillions just.. ordinary even here....
Getting... dusk... coming to hilly.. nnn mountainous.. land here..
HERE.. before... on 20 December.. morning after LOST nn night rest at Tanjong ASAM.. CAlifornia Hotel... remember.... my blog story....
Meeting d' possible same people.... in KUNDANGAN... |
D' advantage of KNOWING... recognizing people closed to us... now easy approached ... Stopped here for refreshing ourselves ... finding toilet... or..if hungry asked d' host to boil or fry mee.. eggs.. BUT ..had to pay... mee.. eggs.
Earlier blog... already described... owner resident.. Pa' Arifin Suni... wife... Sufiana Ningshih. Both just returned home as they had performed HAJJ to MECCA...
D' house was divided into THREE section... right corner.. their rest place .. guests' room too.... Mid section.... shop for selling groceries...nn left side... store... keeping sorts of things... drums... containers.. selling FUEL .... too.. nn... a little back section..... kitchen..nn WC. D' house was on stilts high pillars... above slope ground near road side... unseen liked a bungalow frontage ... Simple house.......one roof.. On wall....Appointment certificate.. .. appreciation letter.. as Arifin Suni was in charged d' police station here.. KUNDANGAN Police Station.... had been in service for 32 years... |
Passing through.....
Pillars Structure... Arch... D' Gate Way to exit as well....
Keep on DRIVING..... 10.25pm... arrived at Nanga Tayap... Ketapang ... later entering Nanga Tayap...Tengah... rest a while... procedding to SANDAI...
Mid NIGHT...12.45am... searching for vacancy ....2 popular hotels here.. NON..
Relaxed crystal structures (calculated, ±0.05 eV/atom)

### Cr3SbP6O24
Space group P1 (No. 1), 34 atoms in the conventional cell
Cell: a = 8.139 Å, b = 8.145 Å, c = 8.543 Å, α = 90.07 °, β = 118.09 °, γ = 119.77 °
Cr ×1 at 0.2892 0.1397 0.4348; neighbours 6 O at 1.84–1.93 Å
Cr ×1 at 0.7187 0.3604 0.0786; neighbours 6 O at 1.80–1.88 Å
Cr ×1 at 0.2829 0.6436 0.9195; neighbours 6 O at 1.81–1.91 Å
Sb ×1 at 0.7093 0.8552 0.5642; neighbours 6 O at 1.94–1.95 Å
P ×1 at 0.4944 0.4625 0.2441; neighbours 4 O at 1.50–1.55 Å
P ×1 at 0.2113 0.7461 0.2516; neighbours 4 O at 1.51–1.55 Å
P ×1 at 0.7843 0.0389 0.2474; neighbours 4 O at 1.50–1.55 Å
P ×1 at 0.2242 0.9656 0.7500; neighbours 4 O at 1.51–1.55 Å
P ×1 at 0.7843 0.2578 0.7462; neighbours 4 O at 1.50–1.55 Å
P ×1 at 0.4933 0.5266 0.7497; neighbours 4 O at 1.52–1.55 Å
O ×1 at 0.6226 0.5031 0.9365; neighbours 1 P at 1.52 Å, 1 Cr at 1.86 Å
O ×1 at 0.4322 0.1209 0.9322; neighbours 1 P at 1.51 Å, 1 Cr at 1.88 Å
O ×1 at 0.3251 0.3144 0.2837; neighbours 1 P at 1.50 Å, 1 Cr at 1.93 Å
O ×1 at 0.8011 0.3145 0.9277; neighbours 1 P at 1.54 Å, 1 Cr at 1.82 Å
O ×1 at 0.6251 0.3852 0.2253; neighbours 1 P at 1.54 Å, 1 Cr at 1.80 Å
O ×1 at 0.6836 0.6617 0.4031; neighbours 1 P at 1.55 Å, 1 Sb at 1.95 Å
O ×1 at 0.2753 0.9608 0.2885; neighbours 1 P at 1.54 Å, 1 Cr at 1.84 Å
O ×1 at 0.9878 0.6068 0.2313; neighbours 1 P at 1.51 Å, 1 Cr at 1.86 Å
O ×1 at 0.8521 0.2469 0.2328; neighbours 1 P at 1.53 Å, 1 Cr at 1.85 Å
O ×1 at 0.2574 0.9727 0.5896; neighbours 1 P at 1.51 Å, 1 Cr at 1.91 Å
O ×1 at 0.0340 0.9909 0.7147; neighbours 1 P at 1.55 Å, 1 Sb at 1.94 Å
O ×1 at 0.6029 0.2710 0.5850; neighbours 1 P at 1.53 Å, 1 Cr at 1.87 Å
O ×1 at 0.3836 0.7233 0.4170; neighbours 1 P at 1.55 Å, 1 Sb at 1.95 Å
O ×1 at 0.9809 0.0196 0.3035; neighbours 1 P at 1.53 Å, 1 Cr at 1.85 Å
O ×1 at 0.7385 0.0258 0.4058; neighbours 1 P at 1.55 Å, 1 Sb at 1.95 Å
O ×1 at 0.1532 0.7570 0.7705; neighbours 1 P at 1.54 Å, 1 Cr at 1.81 Å
O ×1 at 0.0046 0.3942 0.7636; neighbours 1 P at 1.50 Å, 1 Cr at 1.90 Å
O ×1 at 0.7261 0.0436 0.7215; neighbours 1 P at 1.55 Å, 1 Sb at 1.95 Å
O ×1 at 0.3228 0.3306 0.5941; neighbours 1 P at 1.52 Å, 1 Cr at 1.89 Å
O ×1 at 0.3683 0.6094 0.7635; neighbours 1 P at 1.52 Å, 1 Cr at 1.84 Å
O ×1 at 0.2003 0.6914 0.0763; neighbours 1 P at 1.51 Å, 1 Cr at 1.87 Å
O ×1 at 0.6768 0.6812 0.7178; neighbours 1 P at 1.55 Å, 1 Sb at 1.94 Å
O ×1 at 0.5797 0.8800 0.0672; neighbours 1 P at 1.50 Å, 1 Cr at 1.91 Å
O ×1 at 0.3743 0.4985 0.0625; neighbours 1 P at 1.52 Å, 1 Cr at 1.86 Å
Volume 412.7 Å³ per formula unit, formation energy -2.146 eV/atom

### CuV2O8
Space group P2/c (No. 13), 22 atoms in the conventional cell
Cell: a = 5.672 Å, b = 5.371 Å, c = 10.277 Å, β = 90.34 °
V ×4 at 0.2363 0.4504 0.6593; neighbours 4 O at 1.61–1.78 Å
Cu ×2 at 0.0000 0.0000 0.5000; neighbours 4 O at 1.77–1.82 Å
O ×2 at 0.0000 0.5818 0.7500; neighbours 2 V at 1.78 Å
O ×4 at 0.1717 0.1391 0.6315; neighbours 1 V at 1.74 Å, 1 Cu at 1.82 Å
O ×2 at 0.5000 0.4779 0.7500; neighbours 2 V at 1.76 Å
O ×4 at 0.2479 0.6052 0.5257; neighbours 1 V at 1.61 Å
O ×4 at 0.2325 0.0808 0.3947; neighbours 1 Cu at 1.77 Å
Volume 156.5 Å³ per formula unit, formation energy -1.168 eV/atom

### Sm2AgHg
Space group Fm-3m (No. 225), 16 atoms in the conventional cell
Cell: a = 7.396 Å
Sm ×8 at 0.7500 0.7500 0.2500; neighbours 4 Hg at 3.20 Å, 4 Ag at 3.20 Å, 6 Sm at 3.70 Å
Ag ×4 at 0.5000 0.5000 0.5000; neighbours 8 Sm at 3.20 Å
Hg ×4 at 0.5000 0.0000 0.5000; neighbours 8 Sm at 3.20 Å
The page goes on here.
So...WHAT .....decision....???
SANDAI...MORNIng ..after.. over night at road side ..rested nn slept... in...CALIFORNIA HOTEL......as what Uu called... NO one.... supposed to have... really comfort slept in... own car..... BUT still others - my passengers slept soundly.... ME..sorry.. long legs.. narrow driving seat.... wah...'sakit'...
......a few.. males' group ... chosen at near mosque.. just around d' corner..
My car's engine ON ... 24 hours fearing troubles ONCE... OFF .....
DAWN...early morning ...met nn be friendly... chats..nn got to know....
.....so a little request..???
Pa' RUDY...owner of d' workshop.. allowed his house... just behind..
Few.. just knew him.. made friends nn use... d' toilet.. water.. brushed teeth.. so... nn.. so ....just ..dry cleaning ...lol...
His workshop.. selling.. all sorts... bikes stopped by.. selling fuel too...
BUT..not yet offically.. opened.. still early morning... lol.. |
Pa Rudy's wife.. a little confused looking a few people made USE their home.. Taken d' picture...with her child far to right.... They're GOOD people.. accepted US... UNKNOWN TO THEM... ....Anywhere... gave away "sedekah"..donation.. a YASSIN book... Could not give much in return... Thank You Pa' Rudy..
So..convoy with 14 cars....leaving.. soon around ...7.46am.. Passing.... unfinished wooden structure... 4 stories...was meant for BIRDS' house to allowed them making NESTs... here... Journey...proceeding..... |